**Material**
'''
Relaxed crystal structures (computed, machine-learned potential, ±1.2 kcal/mol per atom)

NiH8Cl2O4
Space group Pc (No. 7), 60 atoms in the conventional cell
Cell: a = 5.917 Å, b = 9.201 Å, c = 11.415 Å, β = 110.81 °
Ni ×2; neighbours 4 O at 2.03–2.08 Å, 2 Cl at 2.37–2.40 Å
Ni ×2; neighbours 4 O at 2.05–2.09 Å, 2 Cl at 2.36–2.38 Å
H ×2; neighbours 1 O at 0.98 Å
H ×2; neighbours 1 O at 0.97 Å
H ×2; neighbours 1 O at 0.98 Å
H ×2; neighbours 1 O at 0.98 Å
H ×2; neighbours 1 O at 0.98 Å
H ×2; neighbours 1 O at 0.98 Å
H ×2; neighbours 1 O at 0.97 Å
H ×2; neighbours 1 O at 0.97 Å
H ×2; neighbours 1 O at 0.98 Å
H ×2; neighbours 1 O at 0.98 Å
H ×2; neighbours 1 O at 0.98 Å
H ×2; neighbours 1 O at 0.98 Å
H ×2; neighbours 1 O at 0.97 Å
H ×2; neighbours 1 O at 0.97 Å
H ×2; neighbours 1 O at 0.97 Å
H ×2; neighbours 1 O at 0.97 Å
Cl ×2; neighbours 1 Ni at 2.40 Å
Cl ×2; neighbours 1 Ni at 2.38 Å
Cl ×2; neighbours 1 Ni at 2.37 Å
Cl ×2; neighbours 1 Ni at 2.36 Å
O ×2; neighbours 2 H at 0.98 Å, 1 Ni at 2.08 Å
O ×2; neighbours 2 H at 0.98 Å, 1 Ni at 2.07 Å
O ×2; neighbours 2 H at 0.97 Å, 1 Ni at 2.03 Å
O ×2; neighbours 2 H at 0.97 Å, 1 Ni at 2.08 Å
O ×2; neighbours 2 H at 0.97 Å, 1 Ni at 2.05 Å
O ×2; neighbours 2 H at 0.97 Å, 1 Ni at 2.05 Å
O ×2; neighbours 2 H at 0.98 Å, 1 Ni at 2.08 Å
O ×2; neighbours 2 H at 0.98 Å, 1 Ni at 2.09 Å
Volume 145.2 Å³ per formula unit, formation energy -390 kcal/mol

NiH12Cl2O12
Space group Pa-3 (No. 205), 108 atoms in the conventional cell
Cell: a = 10.144 Å
Ni ×4; neighbours 6 O at 2.05 Å
H ×24; neighbours 1 O at 0.97 Å
H ×24; neighbours 1 O at 0.97 Å
Cl ×8; neighbours 3 O at 1.49 Å
O ×24; neighbours 1 Cl at 1.49 Å
O ×24; neighbours 2 H at 0.97 Å, 1 Ni at 2.05 Å
Volume 261.0 Å³ per formula unit, formation energy -528 kcal/mol

NiH8Cl2O4
Space group P2_1 (No. 4), 60 atoms in the conventional cell
Cell: a = 5.919 Å, b = 9.170 Å, c = 10.833 Å, β = 100.54 °
Ni ×2; neighbours 4 O at 2.05–2.08 Å, 2 Cl at 2.37–2.40 Å
Ni ×2; neighbours 4 O at 2.04–2.12 Å, 2 Cl at 2.36–2.38 Å
H ×2; neighbours 1 O at 0.97 Å
H ×2; neighbours 1 O at 0.97 Å
H ×2; neighbours 1 O at 0.97 Å
H ×2; neighbours 1 O at 0.98 Å
H ×2; neighbours 1 O at 0.97 Å
H ×2; neighbours 1 O at 0.98 Å
H ×2; neighbours 1 O at 0.97 Å
H ×2; neighbours 1 O at 0.98 Å
H ×2; neighbours 1 O at 0.97 Å
H ×2; neighbours 1 O at 0.98 Å
H ×2; neighbours 1 O at 0.98 Å
H ×2; neighbours 1 O at 0.98 Å
H ×2; neighbours 1 O at 0.98 Å
H ×2; neighbours 1 O at 0.98 Å
H ×2; neighbours 1 O at 0.98 Å
H ×2; neighbours 1 O at 0.98 Å
Cl ×2; neighbours 1 Ni at 2.40 Å
Cl ×2; neighbours 1 Ni at 2.38 Å
Cl ×2; neighbours 1 Ni at 2.37 Å
Cl ×2; neighbours 1 Ni at 2.36 Å
O ×2; neighbours 2 H at 0.97 Å, 1 Ni at 2.07 Å
O ×2; neighbours 2 H at 0.97 Å, 1 Ni at 2.04 Å
O ×2; neighbours 2 H at 0.97 Å, 1 Ni at 2.05 Å
O ×2; neighbours 2 H at 0.97 Å, 1 Ni at 2.12 Å
O ×2; neighbours 2 H at 0.98 Å, 1 Ni at 2.08 Å
O ×2; neighbours 2 H at 0.98 Å, 1 Ni at 2.07 Å
O ×2; neighbours 2 H at 0.98 Å, 1 Ni at 2.06 Å
O ×2; neighbours 2 H at 0.98 Å, 1 Ni at 2.07 Å
Volume 144.5 Å³ per formula unit, formation energy -390 kcal/mol


Relaxed crystal structure (computed, ±0.03 eV/atom)

### MgCrInS4
Space group Imma (No. 74), 28 atoms in the conventional cell
Cell: a = 7.277 Å, b = 7.410 Å, c = 10.492 Å
Mg ×4; neighbours 4 S at 2.41–2.46 Å
Cr ×4; neighbours 6 S at 2.42–2.45 Å
In ×4; neighbours 6 S at 2.57–2.61 Å
S ×8; neighbours 2 Cr at 2.45 Å, 1 Mg at 2.46 Å, 1 In at 2.61 Å
S ×8; neighbours 1 Mg at 2.41 Å, 1 Cr at 2.42 Å, 2 In at 2.57 Å
'''

**Request**
Which lines further up have "the" in them? List them unchanged.

**Reply**
Space group Pc (No. 7), 60 atoms in the conventional cell
Space group Pa-3 (No. 205), 108 atoms in the conventional cell
Space group P2_1 (No. 4), 60 atoms in the conventional cell
Space group Imma (No. 74), 28 atoms in the conventional cell